I f I thought my life was lonely before, the next few days prove that I have newer depths to sink to. The staff avoid my eyes. There is no word about when—if?—Sebastian will return from his hasty departure. I’m not sure I want him to.
I consider reaching out to Benjamin to ask for his advice, but I’m not sure what I’ll tell him. He warned me that vampires could be dangerous, after all. Maybe this sort of thing happens all the time. And it’s not like Sebastian actually hurt me. He could have if he wanted to. He could’ve bled me dry and buried me on the grounds, and the staff probably would’ve just accepted his excuses.
That makes me think of Etta again, and I feel physically ill. Still, I can’t bring myself to reach out to Benjamin with what he’d doubtlessly see as an official complaint.
Normally, I’d call Maisy to ask her advice, but she still has no idea I’m a valentine. Lying to her has grown exhausting, so I’ve been dodging her calls lately. Isolating myself even further.
When my phone buzzes one night, I assume it’s her. But instead I glance at the screen and find a message from Alexander. Haven’t heard from you in a minute. Everything okay?
I bury my phone under my pillow and toss and turn through another restless day.
* * *
Ellen bursts into my room earlier than normal the next morning, looking frazzled. “Amelia? You have a visitor.”
Next comes numbers from a calculation. The page continues afterwards.
/*
Relaxed crystal structure (calculated, from a machine-learned potential, ±0.7 kcal/mol per atom)

### MgTiS3O12
Space group R3 (No. 146), 102 atoms in the conventional cell
Cell: a = 8.323 Å, c = 21.924 Å
Mg ×3 at 0.3333 0.6667 0.0259; neighbours 6 O at 2.00 Å
Mg ×3 at 0.6667 0.3333 0.1878; neighbours 6 O at 2.02 Å
Ti ×3 at 0.3333 0.6667 0.3105; neighbours 6 O at 1.93 Å
Ti ×3 at 0.0000 0.0000 0.1476; neighbours 6 O at 1.93 Å
S ×9 at 0.2782 0.9902 0.2504; neighbours 4 O at 1.43–1.50 Å
S ×9 at 0.9534 0.6236 0.0845; neighbours 4 O at 1.43–1.50 Å
O ×9 at 0.1915 0.9920 0.3065; neighbours 1 S at 1.43 Å, 1 Mg at 2.00 Å
O ×9 at 0.8862 0.4888 0.1327; neighbours 1 S at 1.44 Å, 1 Mg at 2.03 Å
O ×9 at 0.4618 0.3069 0.0272; neighbours 1 S at 1.50 Å, 1 Ti at 1.95 Å
O ×9 at 0.7834 0.8611 0.1995; neighbours 1 S at 1.50 Å, 1 Ti at 1.95 Å
O ×9 at 0.2990 0.4471 0.0740; neighbours 1 S at 1.43 Å, 1 Mg at 2.00 Å
O ×9 at 0.7339 0.5655 0.2357; neighbours 1 S at 1.44 Å, 1 Mg at 2.02 Å
O ×9 at 0.3379 0.8490 0.2549; neighbours 1 S at 1.49 Å, 1 Ti at 1.93 Å
O ×9 at 0.9171 0.7793 0.0985; neighbours 1 S at 1.50 Å, 1 Ti at 1.93 Å
Volume 219.2 Å³ per formula unit, formation energy -810 kcal/mol
Same arrangement of atoms: TiP3TeO12, MgSnS3O12

* * *

## Crystal structures of MgScS3 (calculated, machine-learned potential, ±0.8 kcal/mol)

a) R-3, 101.8 Å³ per formula unit, energy above the lowest 0.0 kcal/mol; a = 6.448 Å, c = 16.957 Å
   Mg (0.333, 0.667, 0.817): 6 S at 2.49–2.65 Å
   Sc (0.667, 0.333, 0.676): 6 S at 2.52–2.58 Å
   S (0.648, 0.662, 0.916): 2 Mg at 2.49–2.65 Å, 2 Sc at 2.52–2.58 Å
b) C2/m, 111.4 Å³ per formula unit, energy above the lowest 11.0 kcal/mol; a = 7.372 Å, b = 11.305 Å, c = 6.319 Å, β = 122.2 °
   Mg (0.000, 0.335, 0.000): 6 S at 2.48–2.87 Å
   Sc (0.778, 0.000, 0.758): 6 S at 2.47–2.85 Å
   S (0.050, 0.150, 0.815): 2 Sc at 2.50–2.85 Å, 2 Mg at 2.52–2.87 Å
   S (0.580, 0.000, 0.296): 2 Sc at 2.47 Å, 2 Mg at 2.48 Å

## Crystal structures of MgScSe3

a) P-1, 121.0 Å³ per formula unit, relative energy 7.9 kcal/mol; a = 6.109 Å, b = 6.924 Å, c = 7.116 Å, α = 115.7 °, β = 103.6 °, γ = 104.2 °
   Mg (0.344, 0.673, 0.440): 5 Se at 2.60–2.68 Å
   Sc (0.990, 0.024, 0.788): 6 Se at 2.59–2.94 Å
   Se (0.404, 0.288, 0.181): 2 Mg at 2.63–2.68 Å, 2 Sc at 2.74–2.94 Å
   Se (0.912, 0.316, 0.167): 1 Mg at 2.65 Å, 2 Sc at 2.69–2.82 Å
   Se (0.304, 0.076, 0.606): 2 Sc at 2.59–2.63 Å, 2 Mg at 2.60–2.62 Å
b) R-3, 116.3 Å³ per formula unit, relative energy 0.0 kcal/mol; a = 6.735 Å, c = 17.758 Å
   Mg (0.333, 0.667, 0.819): 6 Se at 2.61–2.77 Å
   Sc (0.667, 0.333, 0.673): 6 Se at 2.64–2.69 Å
   Se (0.340, 0.348, 0.916): 2 Mg at 2.61–2.77 Å, 2 Sc at 2.64–2.69 Å

## Crystal structures of MgSi (±0.3 kcal/mol)

1) P1, 37.8 Å³ per formula unit, energy above the lowest 4.6 kcal/mol; a = 5.963 Å, b = 6.096 Å, c = 13.136 Å, α = 102.2 °, β = 98.1 °, γ = 99.0 °
   Mg: 4 to 8 Si at 2.57–3.14 Å, 4 to 5 Mg at 2.90–3.51 Å
   Si: 1 to 3 Si at 2.35–2.62 Å, 4 to 7 Mg at 2.57–3.14 Å
2) P2_1/m, 37.6 Å³ per formula unit, energy above the lowest 0.0 kcal/mol; a = 5.180 Å, b = 3.608 Å, c = 12.177 Å, β = 98.1 °
   Mg: 6 Si at 2.69–2.95 Å, 4 to 6 Mg at 3.26–3.44 Å
   Si: 2 Si at 2.37 Å, 6 Mg at 2.69–2.95 Å
3) P-1, 37.3 Å³ per formula unit, energy above the lowest 1.2 kcal/mol; a = 4.356 Å, b = 6.204 Å, c = 8.884 Å, α = 76.9 °, β = 89.3 °, γ = 73.3 °
   Mg: 6 Si at 2.70–2.95 Å, 5 to 7 Mg at 3.26–3.50 Å
   Si: 2 Si at 2.39–2.43 Å, 6 Mg at 2.70–2.95 Å
*/
-- end --
“A what?” I sit up, rubbing my eyes and certain I heard her wrong.
“Someone is here to see you.”
But who could it possibly be? Nobody knows where I am. Unless… someone figured out the truth. My heart sinks as I imagine Maisy coming to confront me for lying to her, or Declan showing up. Probably with a gaggle of torch-wielding business bros ready to call me a blood bag whore, or something similar.
I’m aware that my anxiety is placing ridiculous scenarios in my head, but still. Who could possibly be here, at Sebastian’s middle-of-nowhere estate, for me ?
I dress quickly with some help from Ellen and rush to the stairs. I pause at the top, looking down the staircase to see a familiar, gorgeous blond man waiting at the bottom with his hands clasped behind his back.
I gasp. “Alexander?”
He looks up at me and smiles. “Amelia. I hope you’ll forgive the early-night intrusion.”
My thoughts are in a scramble. Why is he here? How is he here? I guess it makes more sense than anyone else I know showing up. Vampires are probably aware of where the others reside. Surely this isn’t nearly as weird as it seemed to me at first blush. I’m the one making it weird, standing here gawking at him and being horrifically rude.
I hurry down the stairs when I realize, nearly tripping over my dress. “Of course, I just— Wow! You’re here.” He looks at me oddly, and I realize I’m still being rude. I hurriedly drop into a curtsy. “I mean, Lord Alexander de Solomon. Um, welcome. Can I offer… can we offer… anything?” I look frantically at Ellen, who is standing at the top of the stairs.
She straightens. “Right! Coffee? Tea?”
“Tea would be lovely,” Alexander says, smiling. “Thank you.”
* * *
The long dining room table feels even more ridiculous when it’s just two of us sitting across from each other. Ellen drops off the tea set and places a vial of blood in front of Alexander.
“I’m sorry, we have only chilled blood in stock, nothing fresh,” she says.
“That’s perfectly fine,” he says, but his eyes dart quickly to my neck. I resist the urge to cover it with my hair. I’m well aware that vampires think fresh warm blood tastes best, but I also know it’s inappropriate for me to offer my blood to anyone other than my patron. Even when said patron is being a shit.
“I hope it’s alright that I dropped in,” Alexander says, stirring the blood into his tea. “But I was in the area… well. A couple of hours away from the area, to be fair, but I wanted to check in on you.”
“Oh,” I say, surprised. “That’s sweet of you.” I suppose I did ask him about Sebastian’s previous valentine and then dropped off the face of the planet… but it feels inappropriate discussing my relationship with Sebastian with him. “I’m fine, really. But thank you.”
He looks around the room, eyes lingering on the old grandfather clock. “I can see how one could get bored here,” he says. “It’s quite remote. And old-fashioned. I guess some vampires are like that.”
I bite back the urge to defend the place. It’s not like he’s saying anything insulting.
“And I take it Sebastian is not present?”
“Um, no. He’s away on business.” The lie comes smoothly.
“But this is supposed to be the honeymoon period for you two,” he says with a concerned look. “I can’t imagine leaving a brand-new valentine alone in a place like this. If you had accepted me as your patron, I would be spending every night with you. Taking you to all of the best parties, showing you off as much as possible…”
It takes a moment for the words to sink in. I stare at him. “What do you mean? I only received an offer of patronage from Sebastian.”
Alexander frowns—and then anger breaks like a storm across his expression, sudden and startling before his face shifts into regret. “I knew your chaperone disliked me, but I didn’t think he’d go so far.”
Neither did I. I stare into my cooling mug of tea and try to wrap my head around the idea. Why would Benjamin hide an offer of patronage from Alexander? Even if he believed Sebastian was a better match for me, I should’ve had a choice in the matter.
“I suppose I should have known,” Alexander says. “A man like Sebastian de Celeste has ways of getting what he wants. Power, money, influence…” He shakes his head, a strand of fair hair falling across his forehead. “I’m nobody compared to him.”
He looks so demoralized that I reach across the table and squeeze his hand. “I’m sorry,” I say. “I never would have tossed your offer aside based on that. I don’t know why Benjamin lied to me.”
Alexander looks up at me, his eyes arresting as they latch on mine. “Would you have chosen me, if you had known?”
“I…” I suddenly remember that we’re in Sebastian’s house, at Sebastian’s table. That I am Sebastian’s valentine. I slowly retract my hand. “I guess it doesn’t matter. I’m Sebastian’s valentine for the next few months.”
Alexander’s brow furrows. “More than that, surely?”
I shake my head. “Our contract was for six months.”
“How… unusual.”
I shrug and look down at my lap. “He’s an unusual man.”
The grandfather clock ticks seconds of silence past. Then Alexander shifts in his seat, leaning forward in his chair. “Listen,” he says. “Far be it from me to speak ill of the man in his own house, but… I had concerns when I heard you were matched with him. I must confess that’s why I came here. When you stopped posting online and didn’t answer my message, I was worried.”
My stomach rolls with discomfort. I don’t want to talk badly about Sebastian, but Alexander gives me pause. “What do you mean, worried?”
“Worried about your safety,” he says. “They say Sebastian was a beast in the years of the court wars. And the valentine you asked about… well, there were rumors.”
I try to hold myself back from asking, but this may be my only chance to find out the truth. “What rumors?”
“Nothing of substance, but… there was talk of arguments between them. Jealousy. People said she fled this estate in the middle of the day when she knew he couldn’t follow.”
A chill seeps through me as I remember the grave. If she left, why would she be buried here? I remember, too, that black hunger in Sebastian’s eyes, which nearly drove him to hurt me.
I attributed those fresh flowers on Etta’s grave to lingering fondness… but what if, instead, it’s lingering guilt?
Still, for reasons I can’t name, I’m reluctant to voice my suspicions aloud. Our conversation runs dry after that, and soon Alexander excuses himself. I walk him to the door and he pauses to take my hand, placing a princely kiss on my knuckles.
“Please call me if you’re in LA again,” he says, his eyes lingering on mine. “Or if you ever need help.”
* * *
I’m grateful that Sebastian is gone so I don’t have to face him with these suspicions yet. Part of me thinks it’s absurd that Sebastian could’ve killed his last valentine. He’s not always been kind, but he’s never harmed me. Yet… he almost did when his hunger overtook him. If he had been a younger vampire, or a hungrier one, who knows what would have happened?
And although my gut tells me to trust him… I’ve been wrong before, with Declan. I can’t trust my instincts.
The thoughts whirl and whirl around my head. I spend time around the staff as much as possible, grateful for human company and reluctant to be alone in the suddenly unnerving house. The creaks I was starting to grow fond of now make me jump. The beautiful windows leave my skin crawling with the sense I’m being watched.
One night, a box is waiting for me on my bed when I return to my room. I unfurl the beautiful golden ribbon and open it to find a stunning set of jewelry waiting for me. A necklace, earrings, and matching bracelets, all subtle but utterly beautiful, shimmering like liquid moonlight as I lift them in my hands. A note underneath catches my eye.
Sterling silver , it reads, underlined twice. Realization dawns on me as I think back to my lessons with Benjamin. Silver is a weakness of vampires; it burns their skin to the touch.
There’s no note about who sent it, but I can assume. Alexander mentioned that he was worried for my safety. Touched by the gesture, I upload a selfie of me wearing the necklace on social media. Alexander likes it almost immediately.
I set the jewelry on my nightstand and fall asleep thinking how good it is to have someone looking after me for once.